Understanding Black culture; the first step to approach your customers

Understanding Black culture; the first step to approach your customers

Avoid taboos and acknowledge their identity

Cultural sensitivity is now becoming a hot topic globally. It is not simply about abolishing racial discrimination but also moving beyond the status quo to understand and embrace other cultures. In literal sense, it calls for you to have or display an appreciation of cultures foreign to you. Due to globalization, migration, and even frequent traveling across the borders, the importance of education for cultural understanding and sensitivity is increasing.

Next comes simulation data. The piece continues afterwards.
<<<
**Electron affinities of radicals, calculated (gas phase, 298.15 K, from a machine-learned potential, ±0.018 eV)**

radical: anion | electron affinity (eV)
[NH]C1COOC1: [NH-]C1COOC1 | 1.347

* * *

# Calculated bond strengths (gas phase, 298.15 K, ±1.9 kJ/mol)

## CSCC#COC(F)(F)F

bond	radicals formed	bond dissociation enthalpy (kJ/mol)
C-S	C[S] + [CH2]C#COC(F)(F)F	257.6
C-O	CSCC#C[O] + F[C](F)F	261.5
C-S	[CH3] + FC(F)(F)OC#CC[S]	315.5
C-H	CS[CH]C#COC(F)(F)F + [H]	345.6
C-H	[CH2]SCC#COC(F)(F)F + [H]	396.5
C-C	[CH2]SC + [C]#COC(F)(F)F	475.2
C-O	[C]#CCSC + [O]C(F)(F)F	492.2
C-F	CSCC#CO[C](F)F + [F]	535.1

## CSCC#C[SiH3]

bond	radicals formed	bond dissociation enthalpy (kJ/mol)
C-S	C[S] + [CH2]C#C[SiH3]	251.5
C-S	[CH3] + [SiH3]C#CC[S]	315.5
C-H	CS[CH]C#C[SiH3] + [H]	346.4
Si-H	CSCC#C[SiH2] + [H]	380.0
C-H	[CH2]SCC#C[SiH3] + [H]	396.4
C-C	[CH2]SC + [C]#C[SiH3]	483.1
C-Si	[C]#CCSC + [SiH3]	534.2
>>>

A bulletin board featuring Black History Month content in a classroom ©hmhco

In America, school-aged children have hands-on opportunities to experience various cultures early on beginning in preschool. Schools also celebrate Chinese Lunar New Year and hold carnivals for students to learn about food and culture of different countries. Every February, Black History Month, gives American people a time to look back and tell a story of African American history. Each historical era has people who fought for justice and equal rights against racial discrimination, and learning about them can give you an informed perspective of Black history in the U.S.

America is a country of immigrants with mixed culture, race, and ethnicity to the extent that it’s called a melting pot. However, according to the 2021 World Population Review, Caucasians still constitute the majority of the American population. The proportion of White Americans exceeds 60% of the total. In 2022, the US Census Bureau estimated the 2021 Black population in the U.S. at 49.58 million which was 0.7% more than 14.2% in 2020.

If you work in the beauty supply industry, you are likely to expect a higher proportion of the African American population because you tend to meet a lot of Black customers and workers while doing business. However, still African Americans are a minority in the U.S. That’s why they are trying to make a single voice. They know the voice can be louder if they speak in unity. That’s why they tend to sympathize more with other’s experience of racial discrimination and react coordinated.

Last month, BNB Magazine discussed the improvement for beauty supply retail stores based on Google Reviews in “Good Review, Bad Review” printed in the August 2022 issue. Most bad reviews centered around the suspicious look where customers say “[the owner or employees] look at me like a thief.”

Since the Black Lives Matter movement has swept the country, their voice is only getting bigger. They are making organized efforts to improve civil rights, promote black-owned businesses to increase economic influence, and have a bigger voice in many issues.

Hence, if you are in the beauty supply industry, you should hone your Black culture sensitivity. You need to make sure you know what they want, what they need, what alienates them, what opens their hearts, and so on in order to prevent them from walking away from your business. Here are some keywords to understand African Americans.

Black American vs. African American

A screenshot from a PBS program asking, “Are you Black or African American?” ©PBS

As of today, in America both “Black American” and “African American” are in use. Another term “negro” has been dropped from all forms used by the Census Bureau since 2013, and it no longer appears on census data. It originated from the 1900s and used for more than a hundred years, but the 1960s’ Civil Rights Movement has persuaded the public away from it. Since then, Black or African American is commonly used. Although some people consider Black to have a negative connotation, it seems to no longer be the case. In fact, in the early 2010s, in a survey conducted by NBC and the Wall Street Journal, by about a 7% margin, people preferred Black to African American.


Shawn Smith who works as an accountant in Houston explained that he was born between parents from Mississippi and North Carolina, who never mentioned Africa to him or try to pass down any knowledge about it. Thus, he prefers the term Black instead of being associated with Africa because of his skin color. Entrepreneur Gibré George from Miami started a “Don’t call me African American” campaign on social media in 2012. He said, “although we respect African heritage, it does not represent us. We have changed through many generations, and younger Black Americans have little association with the term.” Author Donna Leonard Conger also published a book titled “Don’t call me African American.”

Where is the Black population growing most?

Idaho population trends from 2010 to 2020 by ethnicity ©boisedev/Census

We have already discussed which state has the most Black population in Cover Story 1 “Beauty Supply Survival Guide in response to Black lifestyle changes.” A notable fact is that Black population increased in Scranton-Wilkes-Barre, Pennsylvania from 2020 to 2021 by 43,241 (7.1%), and in Idaho by 5.7%. Scranton, Pennsylvania is the sixth largest city in the state and has flourished in the past due to the railroad industry, but currently its core industry is manufacturing. Idaho had been one of the least ethnically diverse states, but since 2010, the population has gradually grown in diversity. From 2010 to 2020, Black population grew by 66.6% over the ten-year period.

Black History Month

Every year, February is celebrated as Black History Month. Historian Carter Woodson has first designated the second week of February as Black History Month to celebrate the Black Americans’ contribution and achievement. In 1976, during the presidency of Gerald Ford, it was first recognized officially. Even after the emancipation, African Americans suffered segregation. It was only after the Civil Rights movement when African Americans could make achievements in various fields, especially in sports, and they have worked continuously to make a firmer ground.

Despite these efforts, racial discrimination and stereotypes persisted in American society. In February, African Americans want Americans to look closely at their civil rights and social justice. Many retail chains like Target, Abercrombie and Fitch, and so on run various events and campaigns including charities, collaboration with Black artists, promoting Black-owned business, and so on in February.


Target releases various products ranging from accessories to office supplies, beauty products, and books in the Black History Month. Through the HBCU design challenge, they pick a designer who will be given an opportunity to collaborate with Target.

Apple’s Black Unity Collection ©Apple

Apple celebrated the Black history and culture with the Black Unity collection. Its design was a collaboration of members and allies of Black creative community at Apple incorporating their belief in justice and racial equality. Inspired by the historical and contemporary social movement calling for unity and action, the Black Unity sports band has “Truth, Power, Solidarity” engraved with a laser on the inner surface of its stainless steel lock button. It also incorporates the pan-African flag colors. This flag contains the colors red symbolizing the blood during their fight for liberation, black symbolizing the positive recognition of their existence, and green symbolizing the abundance of natural resources in Africa.

Juneteenth became a national holiday in 2021

People in Milwaukee celebrate Juneteenth day ©Milwaukee Journal Sentinel/Ebony Cox

Last year, Juneteenth (a compound word of June and the nineteenth) became a new federal holiday following Martin Luther King Day (the third Monday in January) which was made 35 years ago in 1986.It celebrates the day when President Abraham Lincoln declared emancipation in Texas on June 19, 1865. Before the official designation, it has been dubbed Emancipation Day, Freedom Day, Black Independence Day, and so on, and various celebrations and events were held. After George Floyd was killed by police officers, nationwide protests racial discrimination occurred, and the Biden administration made the Juneteenth a national holiday.

Ikea’s Juneteenth menu was controversial ©moguldo/rez-art and lenscap67

The day is supposed to be a celebration of freedom and racial equality and an opportunity to appreciate them, but some companies ran promotional campaigns targeting Black consumers with lack of sensitivity.For example, Ikea added to its cafeteria menu watermelon and fried chicken which encountered criticism regarding racial discrimination. Watermelon was a fruit of choice for slave owners to replenish their labor with water in a hot day, and not to mention the inferior quality of rationed watermelon, Black Americans were often mocked and humiliated while selling watermelon, resulting in a bitter memory. Chicken is also known to be a food item widely consumed by Black slaves. The combination of chicken and watermelon for special menu items could have been insensitive for those reasons.

Tabooed expressions

Like watermelon and fried chicken, there are taboos when you interact with African Americans.

Although very few people still use them, Negro or N-word is a derogatory term referring to African Americans. On Martin Luther King Day in 2018, Alabama college students stirred anger among many Americans by uploading a “happy national negro day” video. Martin Luther King Jr. is a Nobel Peace Prize recipient and is treated like a saint by many Americans. His “I have a dream” speech deeply moved many Americans.

The world-famous Korean pop band BTS has changed a wording in its lyric, which originally sounded like the N-word, into a phrase with similar meaning to prevent possible misunderstanding. Two White students at Oklahoma University encouraged the members in a bus to use the N-word and got expelled from the university.

Other derogatory terms are Ann, referring to a Black woman who acts like a White woman and Oreo, referring to a Black person who acts like a White person or a half-blood.


Noose or any symbol depicting noose must also be avoided. This year, a noose was found near a Stanford dormitory building, causing a controversy. Just two years ago, a dead body and a noose was found in California, which has been investigated for hate crime by the FBI. In the late 19th century and early 20th century, many African Americans were killed by hanging with a noose without a legal proceeding. Last year, a noose was found in the construction site of an Amazon warehouse, which led to a full-scale lock-down of the site. In 2020, a noose was found in a garage of Nascar’s only Black driver Bubba Wallace, to which he responded with anger characterizing the item as unforgivable racial discrimination.

Two years ago, in a Volkswagen TV commercial depicted a White individual blocking a Black male from entering a vehicle, which was criticized for mockery against Black people. Volkswagen first denied any intent for racial discrimination, but it officially apologized to the angered public and acknowledged “it could make people angry.”

Are all Black Americans Democrat?

We tend to believe African Americans are all Democrats. In 2008, 95% of African Americans voted for Barack Obama on his first presidential run and in 2012, 93% did. In the 2020 presidential election, 87% of African Americans voted for Joseph Biden, solidifying the perception. Democratic party’s ideology for supporting human rights comes in resonance with Black Americans, but you have to remember that they are not all liberals.

After African Americans were given voting rights, until the 1920s, they were inclined to support Republican candidates. The Republican Party was at the time a strong advocate of emancipation. In fact, Martin Luther King Jr. was a Republican. Up until the mid-1960s, Democratic Party represented the Southern Whites and the Republican Party Northerners and Black Americans. The tide shifted since Barry Goldwater. Many African Americans are conservatives. Colin Powell and Kanye West are two famous examples.


Out of context adoption leads to cultural appropriation

Models featured in Marc Jacobs fashion show ©Marc Jacobs

When one from a cultural group adopts tradition or heritage of another group, it could end up cultural misappropriation. It is a push-back against one’s use of cultural heritage lacking understanding of the context or proper acknowledgment or discussion about the cultural identity. Justin Bieber and Adele were criticized for wearing dreads, and designer Marc Jacobs had his White models wear dreadlocks in 2017 and had to apologize for causing controversy.

Dreads come from White slavers calling Black slaves’ hair dreadful after their months long voyage in slave ships. In the 1960s, the Civil Rights movement made the hairstyle popular, and in the 1970s, it became a hairstyle representing reggae music. This hairstyle symbolizes the emancipation of African Americans, and they feel disrespected when a celebrity ignorant about the origin and symbolism around it wears it.

Rather than saying “what’s the problem when you do it because it’s pretty?”, you should pay attention to the special meaning to it and their identity. Thus, when you need to appropriate another culture, you need to be careful. You should first consider if it might remind someone else of hurtful history before you try a new style.

If you have lived in the U.S. and run a beauty supply for a while, you must have had opportunities to talk and learn about Black culture from the employees and customers. However, you should always keep in mind that your stereotype based on certain unpleasant experiences can hurt an innocent person’s feeling without you realizing. Instead of providing blinded flattery to your customers and their culture, you should have a firm understanding of their cultural identity and history.


BNB MAGAZINE OCT 2022 ©bnbmag.com